As SEC Mulls Equity Crowdfunding, CA Entrepreneurs Test Other Options

California is one of the dominant U.S. producers of fruits, nuts, vegetables—and tech startups. In the Silicon Valley, the startups sprouting up each season are nurtured by a host of accelerators and incubators as well as VCs and angel investors providing seed funding. That still leaves some startups hungry for cash, but California is not one of the states that have opened up a much-touted alternative route to startup fundraising—a controversial method called equity crowdfunding.

Even so, California already has a contingent of fundraising platform companies eager to facilitate equity crowdfunding once the Securities and Exchange Commission issues long-awaited regulations that will make it legal nationwide. In the meantime, some of them are experimenting with alternative fundraising avenues that already exist. Their new models may eventually co-exist with equity crowdfunding, or influence its use.

Equity crowdfunding is a mechanism that allows young private companies to sell small ownership stakes, usually through online portals, to thousands of investors who might only have modest incomes. The idea is a twist on original crowdfunding services such as Kickstarter, where some artists and tinkerers have raised substantial sums—at times $1 million or more—from fans who may send in as little as $25. Those contributors usually receive only small thank-you gifts in return.

But if such startup backers could receive company shares instead, equity crowdfunding supporters say, those small investors could grab an early stake in fledgling companies that might some day turn into the next billion-dollar tech titans. Critics of equity crowdfunding worry, though, that unsophisticated investors could lose their shirts on these deals.

Under U.S. securities regulations, wealthy investors are free to invest in private companies, which is considered riskier than putting money into public companies. But under longstanding rules, the government has limited the ability of private companies to seek capital from people of modest means, or advertise their securities offerings to the general public.

In recent years, though, Congress has relaxed those longtime restrictions. Equity crowdfunding was authorized in its broad outlines by Title III of the Jumpstart Our Business Startups Act (or JOBS Act) in 2012, as a way of stimulating the U.S. economy by freeing up access to capital for startups that are not ready to become publicly traded companies.

California equity crowdfunding portals

After the JOBS Act passed, aspiring crowdfunding portals started popping up in California. They avidly awaited the detailed SEC rules that would implement equity crowdfunding and allow young private companies to sell securities to ordinary investors nationwide. But several years have passed, and the SEC regulations have yet to come out. Rather than continuing to wait, more than 20 states have created their own rules for equity crowdfunding rounds, allowing in-state companies to sell securities to in-state investors. Those states include Massachusetts, Illinois, Texas, Michigan, Wisconsin, New Jersey, and South Carolina.

Similar bills failed in the California legislature. But the state’s fundraising portals, rather than folding their tents, are still trying to make a business out of helping startups raise money in novel ways. They’re using a variety of SEC rule changes—some called for by the JOBS Act—that re-draw longstanding boundaries around private companies selling securities. These changes grant some of the outcomes sought by supporters of full equity crowdfunding, by allowing startups to raise more money from a wider array of investors.

Among the California entities exploring these new fundraising routes are San Francisco investment bank WR Hambrecht, founded in 1998, and Santa Monica, CA-based online fundraising portal FlashFunders. Each has chosen its own operating mode from a selection of SEC-created options with alphabet soup names, including Regulation A+, and Regulation D 506 (c).

The expanding range of regulatory openings is now complex enough that experts have been creating spreadsheets to keep track of the differences. But to sum up, each of the new rules loosen up one or more SEC restrictions designed to protect investors, especially small investors who can’t afford the kind of losses that wealthy individuals might take in stride.

The jumping off point: Conventional early stage funding rounds

The traditional fundraising path for startups—still very much in use in Silicon Valley—arose under established rules that prohibited them from publicly advertising for investors. Instead, young companies privately approach venture capital firms and well-off individuals known as angel investors, who may share the investment opportunity with other potential funders. By this clubby private route, interested investors often join together in syndicates to supply capital to the young company in exchange for ownership stakes.

[simulation data, not part of this piece]
'''
Mixtures of solids and their lowest-energy products at 0 K (calculated)

ScF3 + EuF2: no products of lower energy found

WO3 + V2O5: no products of lower energy found

9 Pr2S3 + 5 Al2S3 -> 2 Pr9Al5S21
Formation energies (kcal/mol): Pr2S3 -279.8; Al2S3 -152.5; Pr9Al5S21 -1661.4.
ΔE = 2×(-1661.4) − 9×(-279.8) − 5×(-152.5) ≈ -42 ± 20 kcal/mol

2 TlCl + Be -> 2 Tl + BeCl2
Formation energies (kcal/mol): TlCl -48.4; Be 0.0; Tl 0.0; BeCl2 -119.7.
ΔE = 2×(0.0) + 1×(-119.7) − 2×(-48.4) − 1×(0.0) ≈ -23 ± 2 kcal/mol

HBr + Os: no products of lower energy found

Hg2Cl2 + WCl4: no products of lower energy found

LuI3 + Cd: no products of lower energy found
3 PBr5 + 5 Al -> 3 P + 5 AlBr3   −1913 ± 40 kJ/mol
PuF4 + Hg2F2: no products of lower energy found
TiBr4 + YBr3: no products of lower energy found
MnF4 + ZnF2 -> ZnMnF6   −50 ± 6 kJ/mol
ZnCl2 + CrCl3: no products of lower energy found
'''

Those securities are sold under Regulation D 506 (b), which not only forbids advertising the offering to the general public, but also sets other conditions. Most of the individual investors buying the shares must qualify as “accredited investors,” who must have a net worth of at least $1 million or an annual income of $200,000 or more. A company raising money can legally rely on the investors themselves to self-certify that they’re eligible.

(Note: A startup can also allow as many as 35 “non-accredited investors” who don’t meet those wealth criteria to participate in such funding rounds. These might be family members of the startup founders, for example.)

New twists on traditional private funding rounds

Several changes have opened up the traditional startup funding route to investors who are

Author: Bernadette Tansey

Bernadette Tansey is a former editor of Xconomy San Francisco. She has covered information technology, biotechnology, business, law, environment, and government as a Bay area journalist. She has written about edtech, mobile apps, social media startups, and life sciences companies for Xconomy, and tracked the adoption of Web tools by small businesses for CNBC. She was a biotechnology reporter for the business section of the San Francisco Chronicle, where she also wrote about software developers and early commercial companies in nanotechnology and synthetic biology.